Mayor de Blasio with Police Commissioner Shea & other NYPD officials (photo: Ed Reed/Mayor's Office)
As Mayor Bill de Blasio struggles with the protests against police brutality and racism that have gripped New York City over the past few days, he has promised that NYPD officers will be swiftly disciplined for any misconduct in their response to protesters and that larger structural changes to police accountability are on the way. But the NYPD has been slow to reform its opaque internal disciplinary processes over the years, and has even missed self-imposed deadlines to implement the recommendations issued well more than a year ago by an independent review panel.
“I've had this conversation with the Commissioner. If an officer is under investigation, those investigations from now on are going to go faster. We're going to have faster results,” de Blasio said at his daily press briefing on Wednesday, when he was asked about several incidents of apparent police misconduct and excessive force during protests over the last few days, several of which were caught on video. As of Sunday, according to NYPD Commissioner Dermot Shea, the department was investigating at least six such incidents. Since then, there have been additional incidents, including some where officers harassed reporters and essential workers to enforce a citywide curfew that first went into effect on Monday night.
De Blasio, after initially defending the department, has been walking the thin line between critiquing and commending the police. He has also repeatedly cited improvements in the department’s disciplinary practices and the reforms his administration has carried out. “So that work has gone on for six-and-a-half years. It's going to go a lot further in the next year-and-a-half,” he said Wednesday. De Blasio said he wanted to “immediately” see the repeal of Section 50-a of the state civil rights law, which shields police disciplinary records from public disclosure. “I want to see a faster disciplinary process at the NYPD, I believe we can achieve that and I'll provide whatever resources are needed for that,” he added.
The NYPD, meanwhile, has dragged its feet implementing reforms that were recommended last year by an independent blue ribbon commission convened by then-Commissioner James O’Neill. The commission made 13 recommendations, which were accepted by O’Neill in February 2019. Five of the recommendations were implemented within 60 days, but others have stalled, and Commissioner Shea struggled to discuss the specifics when asked about them by a reporter at the mayor’s Wednesday briefing.
“The independent panel found an effective and fair system and by adopting all of its recommendations, we are improving it every day in every way,” said NYPD Assistant Chief Matthew Pontillo, in a statement. “The recommendations the NYPD has adopted will make the system the strongest and most transparent it can be, within the bounds of state law. It will also build upon a cadre of recent reforms, including the deployment of body-worn cameras, the dissemination of videos from those cameras and the annual publication of data on discipline, among other things.”
Among the changes implemented within 60 days were the department’s support for amending, not repealing, 50-a; preventing an expansion in the scope of 50-a; enhanced public reporting on the discipline system; publishing trial room calendars for disciplinary proceedings; and greater reporting of when a disciplinary action is different from what is recommended by an oversight body.
Some reforms have since been implemented. The department has been producing memos since the Spring of last year documenting when a disciplinary action varied from a recommendation, but those memos cannot be publicly released because of 50-a. A new policy of enforcement against officers who make false statements became effective on April 1 this year, though it was meant to be in place by the summer of 2019.
Other key recommendations have yet to be put into effect, though NYPD officials have said they will be implemented soon. For instance, the NYPD had said a new executive-level civilian liaison would be appointed by the Fall of 2019, but has not yet been chosen. According to an NYPD spokesperson, 34 people applied for the position and the appointment is imminent.
The department is also developing a new “disciplinary matrix” that would standardize disciplinary action for cases of misconduct by officers. The NYPD chose to create the matrix on its own instead of having to do so under legislation that had been proposed in the City Council. The disciplinary matrix, the NYPD spokesperson noted, “is expected to be a living document, subject to ongoing evolution and improvement.”
The department also promised to speed up lower level disciplinary proceedings by hiring more attorneys, but that has not happened yet because the city budget remains undecided.
Finally, the independent panel recommended that the NYPD allow an outside body to audit its new disciplinary system. The department is working with the Commission to Combat Police Corruption on that audit, the first of which will happen by the end of the year, the spokesperson said.
“I think our biggest obstacle here is transparency and making sure that we communicate to the public what is going on, what is going on with investigations,” Shea said on Wednesday. “We might not always see exactly eye to eye, but I think that most of the difficulties that we engage in can be cleared up with clear communication and explaining the why.”
He said the blue ribbon panel’s recommendations were “overwhelmingly, positively received,” and many put into effect. “Things such as transparency, things such as a uniform discipline system to make sure that there's no inequities, and I believe we've posted some of that. So, we're moving towards it.”
by Samar Khurshid, senior reporter, Gotham Gazette
@samarkhurshid @GothamGazette

Task.
Write out the line further down that has "(GHz): 1.606,".

Data.
/*
## Calculated geometry (gas phase, Å, at the energy minimum)

### CP(C)N[C@H]1CNC[C@@H](N)[C@H]1N(N)CO, C8H22N5OP

Rotational constants (GHz): 0.803, 0.368, 0.303

37
C8H22N5OP
O 3.065 -1.390 0.434
H -1.407 1.297 0.874
H 1.131 -1.861 1.018
H -1.306 -0.656 -3.182
H 1.535 -0.666 -2.478
H 1.711 0.958 3.430
C -3.889 -0.547 -1.980
P -2.558 0.606 -1.485
C 1.296 1.209 1.334
H -1.310 -1.163 -0.665
N -1.791 -0.349 -0.298
H 2.781 -0.265 -1.503
N -0.181 0.180 3.062
N 1.797 -0.088 -1.688
C -0.990 -0.439 2.017
C 1.191 0.417 2.637
H 1.699 -0.544 2.535
C -0.958 0.316 0.688
H 1.704 -2.493 -0.532
H 2.781 1.803 0.053
H -2.022 -0.495 2.358
H 3.134 -0.475 0.770
H -4.384 -0.163 -2.873
H -0.534 0.899 -2.815
C 1.707 -1.623 0.125
N 2.704 1.342 0.952
C -1.490 0.400 -2.970
H -0.606 1.059 3.333
H -3.495 -1.541 -2.197
H -1.979 0.850 -3.835
H -4.623 -0.621 -1.180
H 0.831 2.187 1.522
H 3.202 1.909 1.626
H -0.651 -1.468 1.878
C 0.478 0.595 0.183
N 1.041 -0.540 -0.561
H 0.387 1.362 -0.587

### CO/C(CS(C)(=O)=O)=N\CSC, C6H13NO3S2

Rotational constants (GHz): 1.044, 0.481, 0.386

25
C6H13NO3S2
C -1.552 2.629 1.685
C 1.027 -2.905 0.275
H 1.850 0.452 -1.372
N 0.750 0.621 0.845
H 0.387 -0.321 2.726
H -1.906 0.785 -2.534
H 0.727 -3.672 0.980
H -1.463 0.600 -0.806
C 0.911 -0.501 0.268
S -0.053 -0.549 -2.310
H -2.590 2.930 1.565
H 2.106 -2.952 0.134
O 0.652 -1.668 0.889
H -1.085 3.254 2.443
H 0.503 -3.045 -0.666
O 0.476 -0.264 -3.610
O -0.760 -1.777 -2.080
H -0.530 1.711 -1.864
C -1.093 0.783 -1.812
C 0.232 0.618 2.198
S -1.554 0.902 2.200
H 1.958 -1.319 -1.474
C 1.332 -0.481 -1.173
H -1.030 2.743 0.738
H 0.704 1.428 2.751

### CC(C)COC(=O)/C=C/CF, C8H13FO2

Rotational constants (GHz): 2.822, 0.397, 0.373

24
C8H13FO2
H 1.234 0.503 2.299
O 1.516 -0.315 -0.897
H -1.016 0.235 -1.720
H -1.771 -1.795 -2.930
C -0.857 -1.414 -0.398
H -3.121 -1.977 -1.806
H -2.121 0.905 0.420
O -0.101 -0.732 0.618
C -2.453 -1.252 -2.276
C -2.655 0.333 -0.337
C 3.693 1.771 2.203
H -3.346 -0.341 0.173
H 4.658 1.293 2.375
H -1.495 -2.105 0.153
H 3.388 0.982 0.177
C 2.929 1.044 1.157
H -3.245 1.027 -0.935
C 1.740 0.476 1.347
H 3.870 2.804 1.897
C -1.698 -0.456 -1.220
H -3.062 -0.593 -2.893
F 3.010 1.796 3.403
H -0.172 -1.973 -1.033
C 1.075 -0.217 0.222

### CN(C)C/C(=N/O)P(C)C, C6H15N2OP

Rotational constants (GHz): 1.606, 0.814, 0.618

25
C6H15N2OP
N -0.020 0.433 -1.605
N 0.352 -2.136 0.494
H -0.216 -3.671 1.384
C -0.430 -0.328 3.185
H 1.581 -0.893 -1.133
H -0.003 1.769 -3.205
H -0.990 2.385 1.991
P -1.049 0.038 1.491
C -0.738 -0.587 -2.352
H 0.651 1.831 1.630
C 0.166 -0.868 0.453
O -0.408 -2.739 1.513
C 0.906 -0.168 -0.654
H -0.058 -1.216 -2.947
H 1.195 2.097 -1.948
H -1.292 -1.230 -1.672
H 0.656 -0.257 3.250
H 1.459 0.770 -3.099
C -0.395 1.749 1.335
H -1.445 -0.106 -3.026
H -0.745 -1.319 3.496
H 1.517 0.633 -0.234
H -0.871 0.411 3.854
C 0.698 1.309 -2.512
H -0.521 2.092 0.311

### CC(=O)[C@@H]1C=C[C@H]([S@](C)=O)C=C1, C9H12O2S

Rotational constants (GHz): 1.605, 0.531, 0.508

24
C9H12O2S
C 0.888 -0.242 1.069
H -2.289 -1.474 0.361
H -0.712 1.002 -1.724
O -0.237 -1.466 -1.753
C -0.139 1.915 -1.569
H 1.329 1.751 1.559
S -0.851 2.873 -0.232
C -1.825 0.518 0.793
H 1.910 -0.565 1.224
H -2.860 0.832 0.740
H 0.894 1.688 -1.318
O 0.161 3.883 0.162
H -0.182 2.548 -2.451
H 1.082 -3.766 -0.356
H 1.808 -2.960 -1.762
C 0.316 -1.824 -0.739
H -1.101 2.167 1.947
C 0.571 1.038 1.265
C -0.807 1.566 1.081
C 1.448 -2.816 -0.749
C -1.509 -0.760 0.588
H -0.050 -2.131 1.330
C -0.108 -1.285 0.635
H 2.261 -2.491 -0.101
*/

Answer.
Rotational constants (GHz): 1.606, 0.814, 0.618